What an incredible week it’s been, Ipswich Town being promoted to the Premier League and me having a rather large birthday, so there’s been plenty to celebrate in the Murphy household!

I was privileged to be part of the events on the pitch at the final whistle on Saturday. It’s a day I’ll never forget as long as I live.

The way the fans streamed onto the pitch at the final whistle was absolutely incredible, swamping their heroes. The pure joy on the fans faces both young and old was matched only by the tears of joy of others.

It was wonderful to see the manager Kieran McKenna and his players held aloft after securing back to back promotions.

I had the unenviable job of asking the fans to leave the pitch so we could get on with the trophy presentation and to hand the players' medals out.

East Anglian Daily Times: Mark Murphy interviews Kieran McKenna after last Saturday's gameMark Murphy interviews Kieran McKenna after last Saturday's game (Image: Mark Murphy)

I didn’t want to spoil the mood, so I politely asked if they would mind going back to the stands, and eventually they did. It was my job to call the players’ names out for their respective medals to be handed out and then it was time for skipper Sam Morsy to lift the trophy, cue even more jubilant scenes.

It was so good, no one wanted to go home, me included but eventually it was time to hit the pubs and clubs of Ipswich. What a night with pubs being drunk dry and jubilant scenes in thousands of households.

Sunday, I know for many fans and players alike, the celebrations continued, especially in the sunshine down at Isaacs on the waterfront in Ipswich.

+++
# Relaxed crystal structure (computed, ±0.7 kcal/mol per atom)

MgZnV4O10
Space group Cm (No. 8), 32 atoms in the conventional cell
Cell: a = 10.004 Å, b = 3.717 Å, c = 10.106 Å, β = 104.84 °
Mg ×2 at 0.5567 0.0000 0.5061; neighbours 5 O at 2.02–2.13 Å
V ×2 at 0.6859 0.5000 0.3427; neighbours 6 O at 1.92–2.13 Å
V ×2 at 0.8609 0.0000 0.5740; neighbours 6 O at 1.60–2.38 Å
V ×2 at 0.7815 0.0000 0.8743; neighbours 5 O at 1.63–1.98 Å
V ×2 at 0.6554 0.5000 0.0484; neighbours 6 O at 1.79–2.13 Å
Zn ×2 at 0.8843 0.0000 0.2364; neighbours 4 O at 1.97–2.03 Å
O ×2 at 0.7387 0.0000 0.6718; neighbours 2 V at 1.76–1.98 Å, 1 Mg at 2.13 Å
O ×2 at 0.8094 0.5000 0.2128; neighbours 2 V at 1.96–2.02 Å, 2 Zn at 1.99 Å
O ×2 at 0.7303 0.5000 0.8905; neighbours 3 V at 1.93–1.95 Å
O ×2 at 0.7003 0.0000 0.0316; neighbours 3 V at 1.93–1.96 Å
O ×2 at 0.7039 0.0000 0.3920; neighbours 3 V at 1.92–2.09 Å, 1 Mg at 2.09 Å
O ×2 at 0.8544 0.5000 0.5209; neighbours 3 V at 1.93–2.13 Å, 1 Mg at 2.07 Å
O ×2 at 0.5132 0.5000 0.4277; neighbours 2 Mg at 2.02 Å, 1 Zn at 2.03 Å, 2 V at 2.12–2.38 Å
O ×2 at 0.5085 0.5000 0.6825; neighbours 1 V at 1.60 Å
O ×2 at 0.5521 0.5000 0.1689; neighbours 2 V at 1.79–1.92 Å, 1 Zn at 1.97 Å
O ×2 at 0.9502 0.0000 0.9193; neighbours 2 V at 1.63–2.13 Å
Volume 181.6 Å³ per formula unit, formation energy -881 kcal/mol
+++
-- end --

My charity Cancer Support Suffolk was there with a music festival which saw Ipswich Town defender Harry Clarke (who I think is still celebrating somewhere) joining with the Suffolk School of Samba.

Monday saw tens of thousands of fans descend on Ipswich, with the bus parade through the town centre. It was just like the old days with people on the bus shelters, climbing on lampposts and making use of every vantage point. Then into Christchurch Park where even more fans gathered.

It’s estimated around 55,000 supporters were in town but I reckon it was way more than that.

It’s all a far cry from my first game over 50 years ago when my big brother took me to watch Ipswich Town against Middlesborough.

We were in the old North stand with Town fans on one side and Boro' fans on the other, separated by a line of police and a wire fence. Darts and coins were being thrown from one side to the other, along with some odd-looking liquid! I can remember saying to my brother when the game kicked off: “Where’s the commentator?”  You see, I’d only ever watched it on telly and was expecting someone to tell me what was going on!

Thank goodness those days are over, and we can look forward to Premier League football again. I still can’t quite believe we’ll be seeing Arsenal, Man City and Liverpool back in Suffolk.

-- a table of results --
<<<
## Crystal structures (computed, machine-learned potential, ±0.03 eV/atom)

### Sm2Te5
Space group Cmcm (No. 63), 28 atoms in the conventional cell
Cell: a = 4.353 Å, b = 43.505 Å, c = 4.354 Å
Sm ×4; neighbours 9 Te at 3.21–3.30 Å, 4 Sm at 4.35 Å
Sm ×4; neighbours 9 Te at 3.17–3.32 Å, 4 Sm at 4.35 Å
Te ×4; neighbours 4 Te at 3.08 Å, 2 Sm at 3.30 Å
Te ×4; neighbours 4 Te at 3.08 Å, 2 Sm at 3.30 Å
Te ×4; neighbours 4 Te at 3.08 Å, 4 Sm at 3.32 Å
Te ×4; neighbours 5 Sm at 3.19–3.25 Å
Te ×4; neighbours 5 Sm at 3.17–3.21 Å
Volume 206.1 Å³ per formula unit, formation energy -1.268 eV/atom

---

### Sm3TlTe6
Space group Cm (No. 8), 20 atoms in the conventional cell
Cell: a = 25.087 Å, b = 4.404 Å, c = 6.307 Å, β = 104.38 °
Sm ×2; neighbours 8 Te at 3.14–3.38 Å, 6 Sm at 4.40–4.79 Å
Sm ×2; neighbours 6 Te at 2.96–3.29 Å, 6 Sm at 4.40 Å
Sm ×2; neighbours 6 Te at 3.01–3.17 Å, 10 Sm at 4.40–4.79 Å
Tl ×2; neighbours 4 Te at 3.25–3.52 Å
Te ×2; neighbours 1 Te at 2.76 Å, 2 Sm at 3.14 Å
Te ×2; neighbours 4 Sm at 3.01–3.26 Å
Te ×2; neighbours 2 Sm at 2.96 Å, 2 Tl at 3.25–3.27 Å
Te ×2; neighbours 6 Sm at 3.17–3.38 Å
Te ×2; neighbours 4 Sm at 3.12–3.15 Å, 2 Tl at 3.52 Å
Te ×2; neighbours 1 Te at 2.76 Å, 2 Sm at 3.16 Å
Volume 337.5 Å³ per formula unit, formation energy -1.242 eV/atom
>>>

It’s going to be tough but if we all stick together through thick and thin, I’m convinced we’ll be ok. At the start of the season I predicted a top two finish. I’m not going to go that far this time but I think Mystic Mark, that’s me, I’ll go for top ten. Whatever happens I’ll be there supporting them along with thousands of others> Once a blue always a blue.